Given.
~~~
Relaxed crystal structures (computed, from a machine-learned potential, ±0.05 eV per atom)

GdC6N9
Space group Cmcm (No. 63), 64 atoms in the conventional cell
Cell: a = 7.799 Å, b = 11.229 Å, c = 9.978 Å
Gd ×4; neighbours 9 N at 2.46–2.71 Å
C ×16; neighbours 2 N at 1.16–1.31 Å
C ×8; neighbours 2 N at 1.16–1.31 Å
N ×16; neighbours 1 C at 1.16 Å, 1 Gd at 2.46 Å
N ×8; neighbours 1 C at 1.16 Å, 1 Gd at 2.47 Å
N ×8; neighbours 2 C at 1.31 Å, 1 Gd at 2.71 Å
N ×4; neighbours 2 C at 1.31 Å, 1 Gd at 2.64 Å
Volume 218.5 Å³ per formula unit, formation energy 0.76 eV per formula unit

Gd2CN2O2
Space group P-3m1 (No. 164), 7 atoms in the conventional cell
Cell: a = 3.762 Å, c = 8.195 Å
Gd ×2; neighbours 4 O at 2.26–2.32 Å, 3 N at 2.58 Å
C ×1; neighbours 2 N at 1.23 Å
N ×2; neighbours 1 C at 1.23 Å, 3 Gd at 2.58 Å
O ×2; neighbours 4 Gd at 2.26–2.32 Å
Volume 100.4 Å³ per formula unit, formation energy -16.09 eV per formula unit

Gd2Si4CN6
Space group P2_1/c (No. 14), 52 atoms in the conventional cell
Cell: a = 5.942 Å, b = 9.918 Å, c = 11.905 Å, β = 119.65 °
Gd ×4; neighbours 9 N at 2.36–3.30 Å
Gd ×4; neighbours 6 N at 2.36–2.61 Å
Si ×4; neighbours 3 N at 1.72–1.75 Å, 1 C at 1.87 Å
Si ×4; neighbours 3 N at 1.72–1.75 Å, 1 C at 1.91 Å
Si ×4; neighbours 3 N at 1.72–1.75 Å, 1 C at 1.90 Å
Si ×4; neighbours 3 N at 1.74–1.76 Å, 1 C at 1.90 Å
C ×4; neighbours 4 Si at 1.87–1.91 Å
N ×4; neighbours 2 Si at 1.72 Å, 2 Gd at 2.36–2.82 Å
N ×4; neighbours 2 Si at 1.72–1.74 Å, 2 Gd at 2.36–2.40 Å
N ×4; neighbours 2 Si at 1.73–1.75 Å, 2 Gd at 2.38–2.49 Å
N ×4; neighbours 2 Si at 1.74 Å, 3 Gd at 2.39–3.26 Å
N ×4; neighbours 2 Si at 1.73 Å, 3 Gd at 2.36–3.30 Å
N ×4; neighbours 2 Si at 1.75 Å, 3 Gd at 2.36–3.18 Å
Volume 152.4 Å³ per formula unit, formation energy -17.35 eV per formula unit

Gd4Ni13C4
Space group Cmmm (No. 65), 42 atoms in the conventional cell
Cell: a = 11.775 Å, b = 11.975 Å, c = 3.872 Å
Gd ×4; neighbours 14 Ni at 2.68–3.04 Å, 7 Gd at 3.87–4.68 Å
Gd ×4; neighbours 11 Ni at 2.65–3.21 Å, 4 C at 2.72 Å, 7 Gd at 3.58–4.68 Å
Ni ×2; neighbours 8 Ni at 2.42–2.50 Å, 4 Gd at 2.98 Å
Ni ×8; neighbours 2 C at 1.89–1.92 Å, 5 Ni at 2.55–2.71 Å, 4 Gd at 2.82–2.91 Å
Ni ×4; neighbours 2 C at 1.94 Å, 8 Ni at 2.70 Å, 4 Gd at 3.03–3.21 Å
Ni ×8; neighbours 1 C at 1.88 Å, 8 Ni at 2.43–2.71 Å, 4 Gd at 3.04 Å
Ni ×4; neighbours 7 Ni at 2.42–2.90 Å, 3 Gd at 2.65–2.68 Å
C ×4; neighbours 6 Ni at 1.88–1.94 Å
C ×4; neighbours 1 C at 1.36 Å, 2 Ni at 1.92 Å, 4 Gd at 2.72 Å
Volume 273.0 Å³ per formula unit, formation energy -6.79 eV per formula unit

-----

Crystal structure (computed, ±3 kJ/mol per atom)

### AlWO3
Space group Pnma (No. 62), 20 atoms in the conventional cell
Cell: a = 5.760 Å, b = 8.305 Å, c = 4.852 Å
Al ×4 at 0.1475 0.2500 0.4591; neighbours 4 O at 1.72–1.87 Å
W ×4 at 0.5000 0.0000 0.5000; neighbours 6 O at 2.07–2.26 Å
O ×8 at 0.3184 0.9208 0.1565; neighbours 1 Al at 1.72 Å, 2 W at 2.07–2.09 Å
O ×4 at 0.5492 0.7500 0.6759; neighbours 2 Al at 1.78–1.87 Å, 2 W at 2.26 Å
Volume 58.0 Å³ per formula unit, formation energy -996 kJ/mol

-----

## Crystal structures (calculated, machine-learned potential, ±0.05 eV per atom)

RbCoH24C14N8
Space group I4/m (No. 87), 96 atoms in the conventional cell
Cell: a = 8.690 Å, c = 12.223 Å
Rb ×2 at 0.0000 0.0000 0.5000; neighbours 6 N at 3.04–3.15 Å
Co ×2 at 0.5000 0.5000 0.5000; neighbours 6 C at 1.90 Å
H ×16 at 0.1279 0.7034 0.2680; neighbours 1 C at 1.09 Å
H ×16 at 0.9923 0.6660 0.3744; neighbours 1 C at 1.09 Å
~~~

Exercise.
Count the lines further up that hold "AlWO3".

Solution.
1